The James Webb Space Telescope has fully unfurled its complex, massive sunshield

A delicate ballet of cables, membranes, and other moving parts is complete, 600,000 miles from Earth.
Artist conception of the James Webb Space Telescope.
An artist's conception of the James Webb Space Telescope, with its sunshield deployed. NASA GSFC/CIL/Adriana Manrique Gutierrez

The text is interrupted here by a table of results:
'''
# Crystal structure (calculated, from a machine-learned potential, ±0.7 kcal/mol per atom)

### SiO2
Space group P4/n (No. 85), 48 atoms in the conventional cell, origin choice 2
Cell: a = 11.526 Å, c = 5.078 Å
Si ×8 at 0.6796 0.0727 0.9659; neighbours 4 O at 1.60 Å
Si ×8 at 0.1784 0.4275 0.5267; neighbours 4 O at 1.61 Å
O ×8 at 0.8135 0.8992 0.5188; neighbours 2 Si at 1.61 Å
O ×8 at 0.1410 0.5264 0.3198; neighbours 2 Si at 1.61 Å
O ×8 at 0.4723 0.3442 0.8218; neighbours 2 Si at 1.61 Å
O ×8 at 0.6041 0.1848 0.0384; neighbours 2 Si at 1.60 Å
Volume 42.2 Å³ per formula unit, formation energy -219 kcal/mol


Crystal structure (computed, ±0.05 eV/atom)

PrV2Al20
Space group Fd-3m (No. 227), 184 atoms in the conventional cell, origin choice 2
Cell: a = 14.476 Å
Pr ×8 at 0.8750 0.3750 0.3750; neighbours 16 Al at 3.13–3.21 Å
Al ×48 at 0.8750 0.3750 0.7371; neighbours 2 V at 2.57 Å, 10 Al at 2.70–2.83 Å
Al ×96 at 0.6743 0.8088 0.8088; neighbours 8 Al at 2.70–2.91 Å, 1 V at 2.80 Å, 1 Pr at 3.21 Å
Al ×16 at 0.0000 0.7500 0.7500; neighbours 2 Pr at 3.13 Å
V ×16 at 0.0000 0.7500 0.2500; neighbours 12 Al at 2.57–2.80 Å
Volume 379.2 Å³ per formula unit, formation energy -0.228 eV/atom


## Relaxed crystal structures (computed, from a machine-learned potential, ±0.04 eV/atom)

### NpClO10
Space group P2_1 (No. 4), 24 atoms in the conventional cell
Cell: a = 6.884 Å, b = 6.006 Å, c = 9.485 Å, β = 97.29 °
Np ×2 at 0.5135 0.9635 0.1552
Cl ×2 at 0.9744 0.9817 0.7596
O ×2 at 0.5073 0.1798 0.0101
O ×2 at 0.5201 0.7546 0.2939
O ×2 at 0.7764 0.9670 0.1743
O ×2 at 0.2541 0.9954 0.1528
O ×2 at 0.6640 0.3466 0.4453
O ×2 at 0.5287 0.2640 0.3702
O ×2 at 0.1683 0.9514 0.8240
O ×2 at 0.8374 0.9930 0.8573
O ×2 at 0.9593 0.1763 0.6627
O ×2 at 0.9188 0.8165 0.6473
Volume 194.5 Å³ per formula unit, formation energy -0.598 eV/atom

---

### ClO2
Space group Pbca (No. 61), 24 atoms in the conventional cell
Cell: a = 5.438 Å, b = 10.621 Å, c = 6.495 Å
Cl ×8 at 0.8261 0.6139 0.5106
O ×8 at 0.7812 0.4878 0.6006
O ×8 at 0.9207 0.7914 0.1549
Volume 46.9 Å³ per formula unit, formation energy 0.182 eV/atom

---

### Cl2O
Space group I4_1/amd (No. 141), 24 atoms in the conventional cell, origin choice 2
Cell: a = 7.652 Å, c = 9.181 Å
Cl ×16 at 0.5000 0.9339 0.1935
O ×8 at 0.5000 0.7500 0.0889
Volume 67.2 Å³ per formula unit, formation energy 0.134 eV/atom

---

### Cl2O7
Space group C2/c (No. 15), 36 atoms in the conventional cell
Cell: a = 13.612 Å, b = 4.528 Å, c = 8.606 Å, β = 111.95 °
Cl ×8 at 0.6114 0.9015 0.7716
O ×8 at 0.6810 0.1397 0.7954
O ×4 at 0.5000 0.9005 0.2500
O ×8 at 0.6291 0.2785 0.4122
O ×8 at 0.5858 0.2506 0.1196
Volume 123.0 Å³ per formula unit, formation energy 0.213 eV/atom

---

### ClO6
Space group P2_1/c (No. 14), 28 atoms in the conventional cell
Cell: a = 7.003 Å, b = 5.857 Å, c = 12.877 Å, β = 120.67 °
Cl ×4 at 0.7510 0.5945 0.2562
O ×4 at 0.5249 0.6420 0.2316
O ×4 at 0.8560 0.7927 0.2484
O ×4 at 0.8771 0.4713 0.3636
O ×4 at 0.3284 0.5512 0.8521
O ×4 at 0.5722 0.4857 0.4882
O ×4 at 0.9097 0.5184 0.9932
Volume 113.6 Å³ per formula unit, formation energy 0.284 eV/atom

---

### ClO3
Space group P1 (No. 1), 8 atoms in the conventional cell
Cell: a = 4.402 Å, b = 6.160 Å, c = 6.639 Å, α = 81.44 °, β = 74.21 °, γ = 73.58 °
Cl ×1 at 0.0002 0.6802 0.3794
Cl ×1 at 0.3011 0.1629 0.1124
O ×1 at 0.2554 0.5081 0.4890
O ×1 at 0.6467 0.0968 0.1593
O ×1 at 0.7395 0.6036 0.9522
O ×1 at 0.0342 0.0606 0.7021
O ×1 at 0.5188 0.6594 0.8647
O ×1 at 0.8007 0.1703 0.6375
'''


The largest and most complex space science observatory has finally fully deployed its all-important sunshield on Tuesday, after eight days of unfolding and assembly. 

The 70-foot sunshield is critical to the James Webb Space Telescope’s operations, and unfurling it was no easy task. Its five layers, each a plastic sheet as thin as a human hair and coated with reflective metal, together provide protection of more than SPF 1 million. The telescope’s delicate scientific instruments also need to be extremely cold in order to detect faint infrared light—the sunshield will ensure Webb stays at a chilly minus 380°F. With its cooling armor, the observatory’s solar energy exposure also drops from 200 kilowatts to just a fraction of a watt. 

“Unfolding Webb’s sunshield in space is an incredible milestone, crucial to the success of the mission,” Gregory L. Robinson, Webb’s program director at NASA Headquarters, said in a statement. “Thousands of parts had to work with precision for this marvel of engineering to fully unfurl. The team has accomplished an audacious feat with the complexity of this deployment—one of the boldest undertakings yet for Webb.”

To set up its sunshield, Webb had to carefully unfold then tighten, or “tension,” each layer. “The membrane tensioning phase of sunshield deployment is especially challenging because there are complex interactions between the structures, the tensioning mechanisms, the cables and the membranes,” James Cooper, NASA’s Webb sunshield manager, said in a NASA blog post— it was “the hardest part to test on the ground.”

Webb, a $10 billion instrument, launched on December 25 from a European spaceport in French Guiana. It’s the most powerful telescope to ever be launched into space, equipped with a 21-foot mirror with roughly six times the light-gathering capacity of the Hubble Space Telescope. NASA has been careful to conduct every aspect of the observatory’s launch with exacting control, even delaying sunshield tensioning from its initial schedule so the team could double check the power systems out of an abundance of caution. That carefulness could allow Webb to operate for more than a decade—its minimum baseline operation is five years.

[Related: NASA’s James Webb telescope is unfurling a super-thin shield to save it from the sun]

NASA calculated that there are more than 300 opportunities for potential single-point failures in the deployment of the James Webb Space Telescope. Now that the sunshield is up and properly fitted, the telescope has overcome 70 to 75 percent of those potential mishaps, Webb project manager Bill Ochs told CNN.

The telescope also successfully deployed its secondary mirrors on Wednesday, making it “another banner day for JWST,” Ochs said during a NASA livestream. “We’re about 600,000 miles from Earth, and we actually have a telescope. So congratulations to everybody.” But Webb is still not fully out of the woods yet. Several more deployment days lie ahead, as the observatory sets up its additional mirrors and instruments. In the meantime, Webb is also on its way to its job site, approximately a million miles from Earth—it will begin collecting data and its first images later in 2022.

Successful release of the sunshield is a huge feat for the team behind Webb, and has sparked celebration among the telescope’s crew. “We are going to be bonded forever by what we experienced,” Ochs told NPR—“the JWST team kicks butt.”